**Material**
+++
## Relaxed crystal structures (computed, from a machine-learned potential, ±1.2 kcal/mol per atom)

Li4Co3Fe3Sb2O16
Space group Cm (No. 8), 56 atoms in the conventional cell
Cell: a = 10.009 Å, b = 5.780 Å, c = 9.426 Å, β = 91.20 °
Li ×2 at 0.6613 0.0000 0.9057; neighbours 4 O at 1.88–1.95 Å
Li ×2 at 0.0057 0.0000 0.9927; neighbours 4 O at 1.77–1.94 Å
Li ×2 at 0.0081 0.0000 0.4912; neighbours 4 O at 1.75–1.98 Å
Li ×2 at 0.3283 0.0000 0.3990; neighbours 4 O at 1.90–2.00 Å
Fe ×2 at 0.8314 0.0000 0.2135; neighbours 6 O at 1.94–2.04 Å
Fe ×4 at 0.4161 0.7551 0.7140; neighbours 6 O at 1.93–2.07 Å
Co ×4 at 0.5858 0.7557 0.2140; neighbours 6 O at 1.88–1.99 Å
Co ×2 at 0.1730 0.0000 0.7146; neighbours 6 O at 1.88–2.00 Å
Sb ×2 at 0.6660 0.0000 0.4856; neighbours 6 O at 1.95–2.05 Å
Sb ×2 at 0.3320 0.0000 0.9911; neighbours 6 O at 1.96–2.03 Å
O ×4 at 0.5860 0.7481 0.5969; neighbours 1 Li at 1.90 Å, 1 Sb at 1.97 Å, 1 Co at 2.00 Å, 1 Fe at 2.05 Å
O ×2 at 0.5171 0.0000 0.3325; neighbours 2 Co at 1.94 Å, 1 Li at 2.00 Å, 1 Sb at 2.05 Å
O ×2 at 0.6611 0.0000 0.1101; neighbours 2 Co at 1.88 Å, 1 Li at 1.93 Å, 1 Fe at 1.95 Å
O ×2 at 0.0067 0.0000 0.3056; neighbours 1 Li at 1.75 Å, 2 Co at 1.89 Å, 1 Fe at 1.94 Å
O ×2 at 0.0078 0.0000 0.8054; neighbours 1 Li at 1.77 Å, 1 Co at 1.88 Å, 2 Fe at 1.93 Å
O ×4 at 0.7352 0.7720 0.3422; neighbours 1 Li at 1.90 Å, 1 Co at 1.91 Å, 1 Sb at 2.02 Å, 1 Fe at 2.04 Å
O ×2 at 0.1645 0.0000 0.1027; neighbours 1 Li at 1.88 Å, 2 Co at 1.99 Å, 1 Sb at 2.00 Å
O ×2 at 0.8356 0.0000 0.5903; neighbours 1 Sb at 1.95 Å, 1 Li at 1.98 Å, 2 Fe at 2.04 Å
O ×4 at 0.2524 0.7803 0.8435; neighbours 1 Co at 1.92 Å, 1 Li at 1.95 Å, 1 Sb at 2.03 Å, 1 Fe at 2.07 Å
O ×2 at 0.3305 0.0000 0.6050; neighbours 1 Co at 1.90 Å, 2 Fe at 1.94 Å, 1 Li at 1.94 Å
O ×4 at 0.4198 0.7470 0.0956; neighbours 1 Li at 1.94 Å, 1 Sb at 1.96 Å, 1 Co at 1.98 Å, 1 Fe at 2.02 Å
O ×2 at 0.4802 0.0000 0.8505; neighbours 1 Li at 1.88 Å, 2 Fe at 2.01 Å, 1 Sb at 2.01 Å
Volume 272.6 Å³ per formula unit, formation energy -1134 kcal/mol

---

CeRh3B2
Space group P6/mmm (No. 191), 6 atoms in the conventional cell
Cell: a = 5.432 Å, c = 3.109 Å
Ce ×1 at 0.0000 0.0000 0.0000; neighbours 2 Ce at 3.11 Å, 12 Rh at 3.13 Å, 6 B at 3.14 Å
B ×2 at 0.3333 0.6667 0.0000; neighbours 6 Rh at 2.21 Å, 3 Ce at 3.14 Å
Rh ×3 at 0.5000 0.0000 0.5000; neighbours 4 B at 2.21 Å, 6 Rh at 2.72–3.11 Å, 4 Ce at 3.13 Å
Volume 79.5 Å³ per formula unit, formation energy -99 kcal/mol

* * *

## Crystal structures (computed, ±0.03 eV/atom)

Ru3C10I2O9
Space group Pna2_1 (No. 33), 96 atoms in the conventional cell
Cell: a = 24.885 Å, b = 7.654 Å, c = 9.406 Å
Ru ×4 at 0.5880 0.7894 0.0677
Ru ×4 at 0.5978 0.6490 0.3455
Ru ×4 at 0.6995 0.7601 0.1274
C ×4 at 0.5089 0.7622 0.0678
C ×4 at 0.5974 0.8606 0.8660
C ×4 at 0.5890 0.4746 0.9712
C ×4 at 0.5866 0.9970 0.1283
C ×4 at 0.5468 0.4850 0.2844
C ×4 at 0.6051 0.5701 0.5428
C ×4 at 0.5436 0.8141 0.3796
C ×4 at 0.7013 0.6624 0.9451
C ×4 at 0.7768 0.7404 0.1699
C ×4 at 0.7027 0.9844 0.0458
I ×4 at 0.6799 0.4382 0.2502
I ×4 at 0.6761 0.8968 0.3926
O ×4 at 0.4633 0.7652 0.0723
O ×4 at 0.6007 0.9176 0.7549
O ×4 at 0.5887 0.3360 0.9312
O ×4 at 0.5146 0.3868 0.2497
O ×4 at 0.6053 0.5322 0.6597
O ×4 at 0.5095 0.9103 0.4016
O ×4 at 0.7029 0.6068 0.8320
O ×4 at 0.8220 0.7300 0.1848
O ×4 at 0.7056 0.1177 0.9921
Volume 447.9 Å³ per formula unit, formation energy -0.493 eV/atom

---

TcC5IO5
Space group Cmcm (No. 63), 48 atoms in the conventional cell
+++

**Request**
Copy the lines above from the one with "0.5978 0.6490" on.

**Reply**
Ru ×4 at 0.5978 0.6490 0.3455
Ru ×4 at 0.6995 0.7601 0.1274
C ×4 at 0.5089 0.7622 0.0678
C ×4 at 0.5974 0.8606 0.8660
C ×4 at 0.5890 0.4746 0.9712
C ×4 at 0.5866 0.9970 0.1283
C ×4 at 0.5468 0.4850 0.2844
C ×4 at 0.6051 0.5701 0.5428
C ×4 at 0.5436 0.8141 0.3796
C ×4 at 0.7013 0.6624 0.9451
C ×4 at 0.7768 0.7404 0.1699
C ×4 at 0.7027 0.9844 0.0458
I ×4 at 0.6799 0.4382 0.2502
I ×4 at 0.6761 0.8968 0.3926
O ×4 at 0.4633 0.7652 0.0723
O ×4 at 0.6007 0.9176 0.7549
O ×4 at 0.5887 0.3360 0.9312
O ×4 at 0.5146 0.3868 0.2497
O ×4 at 0.6053 0.5322 0.6597
O ×4 at 0.5095 0.9103 0.4016
O ×4 at 0.7029 0.6068 0.8320
O ×4 at 0.8220 0.7300 0.1848
O ×4 at 0.7056 0.1177 0.9921
Volume 447.9 Å³ per formula unit, formation energy -0.493 eV/atom

---

TcC5IO5
Space group Cmcm (No. 63), 48 atoms in the conventional cell